<<<
Computed acidities of O=C(NCCc1ccccc1)OCC1CC1 (gas phase, 298.15 K, from a machine-learned potential, ±0.6 kcal/mol):

| ion formed | atom | deprotonation enthalpy (kcal/mol) |
| --- | --- | --- |
| O=C([N-]CCc1ccccc1)OCC1CC1 | N | 358.0 |


**Isomers, computed (isolated molecules, 298.15 K)**

**C9H11F5O (±0.011 eV)**

isomer	relative enthalpy (eV)
FC(F)[C@H]1C[C@@H]2CC[C@]2(OC(F)(F)F)C1	0.000
FC(F)[C@H]1C[C@H]2CC[C@@]2(OC(F)(F)F)C1	0.057
FC(F)[C@H]1C[C@@H]2CC[C@@]2(OC(F)(F)F)C1	0.904
FC(F)[C@H]1C[C@H]2CC[C@]2(OC(F)(F)F)C1	0.905

**C14H16N4O2S2 (±0.04 eV)**

isomer	relative enthalpy (eV)
CCc1ccc(S(=O)(=O)[C@H]2CCNc3ccncc3S2)nn1	0.000
CSC[C@H](C)c1cccc(C#Cc2nc[nH]n2)c1S(N)(=O)=O	0.429

**C15H19NO3S2 (±0.013 eV)**

isomer	relative enthalpy (eV)
CC(=O)[C@H]1C[C@H](Sc2ncccc2CO)S[C@H](C(C)=O)C1	0.000
CC(=O)[C@H]1C[C@H](Sc2ncccc2CO)S[C@@H](C(C)=O)C1	0.047
CC(=O)[C@H]1C[C@@H](Sc2ncccc2CO)S[C@@H](C(C)=O)C1	0.078
CC(=O)[C@H]1C[C@@H](Sc2ncccc2CO)S[C@H](C(C)=O)C1	0.134

**C6H5ClFN (±0.018 eV)**

isomer	relative enthalpy (eV)
Fc1ncccc1CCl	0.000
F[C@H](Cl)c1ccncc1	0.270

**C7H12O4 (±0.02 eV)**

isomer	relative enthalpy (eV)
CC(=O)OCC(=O)OC(C)C	0.000
COC(=O)CC(=O)OC(C)C	0.128
CC(C)CC(=O)OC(=O)CO	0.333
COC(=O)CC(=O)CCCO	0.689

**C7H12F3NO (±0.01 eV)**

isomer	relative enthalpy (eV)
C[C@H](CNO)[C@H]1C[C@@H]1C(F)(F)F	0.000
C[C@H](CNO)[C@@H]1C[C@H]1C(F)(F)F	0.025
C[C@H](CNO)[C@@H]1C[C@@H]1C(F)(F)F	0.122
C[C@H](CNO)[C@H]1C[C@H]1C(F)(F)F	0.157

**C17H29N3S2 (±0.04 eV)**

isomer	relative enthalpy (eV)
C(=N/[C@H]1N[C@H]2CNCCC[C@H]2CS1)/[C@@H]1CC[C@H]2CCS[C@@H]2C1	0.000
CN(C)CC(C)(C)[C@H]1C[C@H](/C=N/c2ccsc2)C[C@@H](N)CS1	0.709

**C11H16O (±0.02 eV)**

isomer	relative enthalpy (eV)
C=CC[C@H](/C=C/C1CC1)OC=C	0.000
C=CC/C=C/[C@H](OC=C)C1CC1	0.030
C#CC[C@H](/C=C/C(C)C)OC=C	0.096
>>>

Keep only the lines further up with "COC".

COC(=O)CC(=O)OC(C)C	0.128
COC(=O)CC(=O)CCCO	0.689


Your Type of Career

I’ve been offline for awhile with a bum left leg. I’m limping along and trying to post thoughts and ideas while sitting with a hot pack on my leg. What fun! I’ve been wanting to get back to my series on Planning a Creative Career. Last series of posts, I looked at what interests you….

Self Publishing Primer

Unveiling the Heart of Business

You’ve heard to them. You maybe even know one.  The Starving Artist.  Brilliant. Gifted. Maybe a little eccentric. But, creative as heck.  And, poor as a church mouse.  Why does it seem that following a path of heart means following a path of poverty?  Or, does it have to?  A new book, by spiritual marketer…

Plan an Interesting Career

Last post we took a look at Holland codes, the tool for sorting and categorizing occupations based on interests. So, how do you figure out your Holland code? You can do if for FREE here. Be warned though: the results will be directional and may not be completely accurate. To take a full blown Interest…

But, Does it Interest You?

What good is a job or career if it doesn’t interest you? I’m imaging that something like that ran through John Holland’s noggin years ago, and caused him to devise his famous/infamous occupational coding scheme. Prior to Holland’s work, occupations were a mish mash. His goal was to organize them in a meaningful way… and…

Creating Your Ideal Career

21 years ago I was discontented Systems Analyst trying to figure out what I wanted to be "when I grew up." My HR contact handed me a self guided workbook and said, "have at it." I did. But, it didn’t help much. Would have been nice to have a career counselor or coach. Maybe that’s…

What Flavour is Your Passion?

A prospective client and I were having a discussion about passion. Someone had suggested he didn’t have any. My response was, "BS!" The ‘world’ at-large, particularly the American world, seems to have this notion that passion is loud, out-there — in a word, Extraverted. As someone who has an Extraverted preference but lives in a…

Help I Lost My Focus

The January 16, 2006 issue of Time magazine has a series of excellent articles on "How to Sharpen Your Mind". I especially liked the one on the dangers of multitasking here. Now, I have some great terms to describe those horrible feelings when done in by multitasking. My favourites: Frazzing — Frantic, ineffective multitasking, typically…

Languages of Love

It’s Monday morning. The Chinook is blowing. The weekend was too short. Maybe that’s why I’m having a heck of a time focusing on those reports that are due. I feel so damn scattered. What to do? I’ve surfed the Net. Read Yahoo news. Nothing grabs me. What to do? So, I gave in to…

Nominate This Blog

Howdy! If you enjoy reading this Blog please nominate it as Best Canadian Blog here. Just scroll way, way down, find the form for Best Canadian Blog, fill in your name, your e-mail and the URL of this blog — YES, the Bloggies are back. This annual bestival of Blogging features Blogs from around…